Living the Lectionary – What’s On The Outside

Living the Lectionary is a weekly devotional tool intended to give you ideas for living out the Word of God that we encounter on Sundays in worship. 

The Armor of God

About this coming Sunday:14th Sunday After Pentecost – What’s On the Outside –  The rules of God figure heavily into this week’s readings, but in a way that is celebratory instead of burdensome. We are invited to take on the Law with strength that we find in the freedom of the Gospel. Law: God’s rules are impossible for us to follow in their totality, but Jesus has already fulfilled the requirement of totality, and now encourages us as His Body to take up what we can. Gospel: God protects us through the working out of His Word, giving us an armor to use as we encounter a world that is hostile to us.

About this Season and Series: 

Sundays After Pentecost/”ReGIFTED” – The long season of Pentecost affords us an opportunity to look into continuous readings from certain books – this year, we have a semi-continuous reading of Ephesians that serves as the basis of the ReGIFTED series.

Reflecting on the Readings (readings are linked to text on

Deuteronomy 4:4:1-9 – Statutes of Life – God gives His people rules because He believes that those rules will help them. God assures His people that His rules are so good that they will earn Israel a positive reputation. What are some of the rules that you “live by” that you believe will give you a positive reputation among your neighbors?

Psalm 119:129-136 (Pe)– Tears for Lawbreakers – All of Psalm 119 extols the virtues of God’s Law, but here especially, the Psalmist mourns those who break the Law of God and therefore are in pain. Who around you might you notice breaking God’s law, and how do you show sorrow over their pain that comes as a result?

Ephesians 6:10-20 – The Armor of God– Paul reminds the Ephesian people to be ready for all kinds of attacks, and to ready themselves with what God has given them. All of these things are imperatives, commands given to the Ephesians, and are therefore Law – but the thing that makes them all possible is the Gospel of Jesus Christ who has given us the armor to put on. Which of these commands might you work on this week?

Mark 7:14-23 – What comes out  – Often, our culture puts moral stipulations on what we consume: what we eat, drink, and watch are some of the most common. But Jesus says that it is much more worth while to pay attention to what is coming out of us, rather than being puritanical about what is going in. What are the things that are coming out of you that are worth repenting of?

GIFTED Considerations

Gift of God: God’s gift to you is His Law. His Law does show you that you are a sinner, but it also shows you how to live a life that is in open rebellion against sin. How are you rebelling against your sinful side?

Giving Ourselves As Gifts: The Psalmist cried over the sins of men and how they hurt them. What is your response to the sins you see in others, and how might you make your life a gift to them?

Celebrating Gifts Given: God’s Law is worth giving thanks for. Consider a time when God’s Law helped you make a difficult decision and give God thanks for that.

Living the Lectionary Ideas

Learn: The Pharisees were such adamant law keepers that they devised a list of 613 laws that they tried to follow. Look up this list and see which laws make sense to you, and which are simply legalisms.

Do: Take a look at the 10 Commandments, and decide which of these is hardest for you to keep on a regular basis. Write that commandment on a card or place it somewhere were you will see it and really attempt to work on keeping this commandment. It will likely mean you will see more reason to run to Christ for forgiveness.

Live: At times we live our lives without thinking the effects that our actions have on others. This week make a point of considering the outcomes of your actions for a week from now, a month from now, and a year from now. See if that makes a difference in your actions.

**Request**
Copy the lines below from the one with "OC1CCCO1" on.

**Material**
____________
# Reaction energies (calculated, isolated molecules, 298.15 K, machine-learned potential, ±2 kJ/mol)

reaction	type	reaction enthalpy (kJ/mol)
O=C(O)C(NF)C(F)F + C (methane) ⇌ CC(NF)C(F)F + O=CO (formic acid)	exchange of groups with methane	10.0
O=C(O)C(NF)C(F)F + C (methane) ⇌ CC(NF)C(=O)O + FCF	exchange of groups with methane	9.2
O=C(O)C(NF)C(F)F + CN (methylamine) ⇌ CNC(=O)C(NF)C(F)F + O (water)	condensation of the acid with methylamine	-41.1
O=C(O)C(NF)C(F)F + CO (methanol) ⇌ COC(=O)C(NF)C(F)F + O (water)	esterification with methanol	-24.5
O=C(O)C(NS)B(O)O + CO (methanol) ⇌ COC(=O)C(NS)B(O)O + O (water)	esterification with methanol	-19.0
O=C(O)C(NS)B(O)O ⇌ OB(O)CNS + O=C=O (carbon dioxide)	loss of carbon dioxide	-15.8
O=C(O)C(NS)B(O)O + C (methane) ⇌ CC(=O)O (acetic acid) + OB(O)CNS	exchange of groups with methane	22.2
O=C(O)C(NS)B(O)O + CN (methylamine) ⇌ CNC(=O)C(NS)B(O)O + O (water)	condensation of the acid with methylamine	-48.0
BrC1C=COC1 + O (water) ⇌ OC1CC(Br)CO1	addition of water to the C=C bond	-56.2
BrC1C=COC1 + Cl (hydrogen chloride) ⇌ ClC1CC(Br)CO1	addition of hydrogen chloride to the C=C bond	-55.2
BrC1C=COC1 + N (ammonia) ⇌ NC1C=COC1 + Br (hydrogen bromide)	exchange of bromine for amino	20.9
BrC1C=COC1 + Cl (hydrogen chloride) ⇌ ClC1COCC1Br	addition of hydrogen chloride to the C=C bond	-36.7
C#CC1C=COC1 + O (water) ⇌ C#CC1COCC1O	addition of water to the C=C bond	-37.0
C#CC1C=COC1 + C (methane) ⇌ C#C (acetylene) + CC1C=COC1	exchange of groups with methane	22.4
C#CC1C=COC1 + Br (hydrogen bromide) ⇌ C#CC1COC(Br)C1	addition of hydrogen bromide to the C=C bond	-78.0
C#CC1C=COC1 + Br (hydrogen bromide) ⇌ C#CC1COCC1Br	addition of hydrogen bromide to the C=C bond	-54.9
C#CCC1C=COC1 + O (water) ⇌ C#CCC1COCC1O	addition of water to the C=C bond	-24.7
C#CCC1C=COC1 + [H][H] (hydrogen) ⇌ C=CCC1C=COC1	hydrogenation of the C#C bond to C=C	-164.9
C#CCC1C=COC1 + Br (hydrogen bromide) ⇌ C#CCC1COCC1Br	addition of hydrogen bromide to the C=C bond	-52.4
C#CCC1C=COC1 + Cl (hydrogen chloride) ⇌ C#CCC1COCC1Cl	addition of hydrogen chloride to the C=C bond	-43.7
C1=CC(C2CO2)CO1 + Cl (hydrogen chloride) ⇌ ClC1CC(C2CO2)CO1	addition of hydrogen chloride to the C=C bond	-65.5
C1=CC(C2CO2)CO1 + Br (hydrogen bromide) ⇌ BrC1COCC1C1CO1	addition of hydrogen bromide to the C=C bond	-50.6
C1=CC(C2CO2)CO1 + Cl (hydrogen chloride) ⇌ ClC1COCC1C1CO1	addition of hydrogen chloride to the C=C bond	-43.2
C1=CC(C2CO2)CO1 + ClCl (chlorine) ⇌ ClC1OC=CC1C1CO1 + Cl (hydrogen chloride)	chlorination of a saturated carbon	-133.5
C1=COCC1 + O (water) ⇌ OC1CCCO1	addition of water to the C=C bond	-67.0
C1=COCC1 + BrBr (bromine) ⇌ BrC1CCOC1Br	addition of bromine to the C=C bond	-124.6
C1=COCC1 + O (water) ⇌ OC1CCOC1	addition of water to the C=C bond	-29.4
C1=COCC1 + [H][H] (hydrogen) ⇌ C1CCOC1 (tetrahydrofuran)	hydrogenation of the C=C bond	-104.8
C=CC1C=COC1 + ClCl (chlorine) ⇌ C=CC1(Cl)C=COC1 + Cl (hydrogen chloride)	chlorination of a saturated carbon	-130.7
C=CC1C=COC1 + C=CC=C (1,3-butadiene) ⇌ C1=CCC(C2C=COC2)CC1	Diels-Alder reaction with 1,3-butadiene	-166.3
C=CC1C=COC1 + BrBr (bromine) ⇌ BrCC(Br)C1C=COC1	addition of bromine to the C=C bond	-123.3
C=CC1C=COC1 + Br (hydrogen bromide) ⇌ CC(Br)C1C=COC1	addition of hydrogen bromide to the C=C bond	-84.5
CC(=O)CC1C=COC1 + C (methane) ⇌ CC (ethane) + O=CCC1C=COC1	exchange of groups with methane	42.4
CC(=O)CC1C=COC1 + [H][H] (hydrogen) ⇌ CC(=O)CC1CCOC1	hydrogenation of the C=C bond	-102.7
____________

**Reply**
C1=COCC1 + O (water) ⇌ OC1CCCO1	addition of water to the C=C bond	-67.0
C1=COCC1 + BrBr (bromine) ⇌ BrC1CCOC1Br	addition of bromine to the C=C bond	-124.6
C1=COCC1 + O (water) ⇌ OC1CCOC1	addition of water to the C=C bond	-29.4
C1=COCC1 + [H][H] (hydrogen) ⇌ C1CCOC1 (tetrahydrofuran)	hydrogenation of the C=C bond	-104.8
C=CC1C=COC1 + ClCl (chlorine) ⇌ C=CC1(Cl)C=COC1 + Cl (hydrogen chloride)	chlorination of a saturated carbon	-130.7
C=CC1C=COC1 + C=CC=C (1,3-butadiene) ⇌ C1=CCC(C2C=COC2)CC1	Diels-Alder reaction with 1,3-butadiene	-166.3
C=CC1C=COC1 + BrBr (bromine) ⇌ BrCC(Br)C1C=COC1	addition of bromine to the C=C bond	-123.3
C=CC1C=COC1 + Br (hydrogen bromide) ⇌ CC(Br)C1C=COC1	addition of hydrogen bromide to the C=C bond	-84.5
CC(=O)CC1C=COC1 + C (methane) ⇌ CC (ethane) + O=CCC1C=COC1	exchange of groups with methane	42.4
CC(=O)CC1C=COC1 + [H][H] (hydrogen) ⇌ CC(=O)CC1CCOC1	hydrogenation of the C=C bond	-102.7